When you vizualize your network, you also want to analize the network. In this section, you can learn basic analysis methods to network. The methods used in this section are prepared in the Python's libraries, igraph, networkx and so on. So, we will also use them to analyze network and if you want to get more detail about this examples or find more information, please look at these documentations.
Global Network Analysis
Node Analysis
Edge Analysis
In [52]:
# import data from url
from py2cytoscape.data.cyrest_client import CyRestClient
from IPython.display import Image
# Create REST client for Cytoscape
cy = CyRestClient()
# Reset current session for fresh start
# Load a sample network
network = cy.network.create_from('http://chianti.ucsd.edu/~kono/data/galFiltered.sif')
# Apply layout to the cytoscape network object
cy.layout.apply(network = network)
# Show it!!
network_png = network.get_png()
(simulation data from elsewhere)
<<<
Conformers (computed, isolated molecules, atoms numbered as in the SMILES, hydrogens last, machine-learned potential, ±0.1 kcal/mol)

**CC(=O)O[C@H](C=O)/C=C/[C@@H]1CO1**

| conformer | shape | energy above the lowest (kcal/mol) |
| --- | --- | --- |
| 1 | C1-C2-O4-C5 173°; C2-O4-C5-C6 -70°; O4-C5-C6-O7 -9°; O4-C5-C8-C9 -131°; C8-C9-C10-C11 -151° | 0.00 |
| 2 | C1-C2-O4-C5 -179°; C2-O4-C5-C6 -66°; O4-C5-C6-O7 167°; O4-C5-C8-C9 0°; C8-C9-C10-C11 68° | 0.65 |
| 3 | C1-C2-O4-C5 -180°; C2-O4-C5-C6 -65°; O4-C5-C6-O7 167°; O4-C5-C8-C9 -137°; C8-C9-C10-C11 69° | 0.95 |
| 4 | C1-C2-O4-C5 175°; C2-O4-C5-C6 57°; O4-C5-C6-O7 -162°; O4-C5-C8-C9 -114°; C8-C9-C10-C11 66° | 1.70 |

**CC(=O)O[C@H](C=O)/C=C\[C@@H]1CO1**

| conformer | shape | energy above the lowest (kcal/mol) |
| --- | --- | --- |
| 1 | C1-C2-O4-C5 173°; C2-O4-C5-C6 -73°; O4-C5-C6-O7 -4°; O4-C5-C8-C9 -160°; C8-C9-C10-C11 60° | 0.00 |
| 2 | C1-C2-O4-C5 -176°; C2-O4-C5-C6 -146°; O4-C5-C6-O7 -146°; O4-C5-C8-C9 -112°; C8-C9-C10-C11 -140° | 0.74 |
| 3 | C1-C2-O4-C5 -174°; C2-O4-C5-C6 59°; O4-C5-C6-O7 21°; O4-C5-C8-C9 -163°; C8-C9-C10-C11 72° | 1.87 |

**CC(=O)O[C@H](C=O)/C=C/CC#N**

| conformer | shape | energy above the lowest (kcal/mol) |
| --- | --- | --- |
| 1 | C1-C2-O4-C5 173°; C2-O4-C5-C6 -74°; O4-C5-C6-O7 -2°; O4-C5-C8-C9 2°; C8-C9-C10-C11 -1° | 0.00 |
| 2 | C1-C2-O4-C5 174°; C2-O4-C5-C6 -72°; O4-C5-C6-O7 -5°; O4-C5-C8-C9 -134°; C8-C9-C10-C11 0° | 0.37 |
| 3 | C1-C2-O4-C5 -176°; C2-O4-C5-C6 -151°; O4-C5-C6-O7 -152°; O4-C5-C8-C9 -113°; C8-C9-C10-C11 -5° | 0.69 |
| 4 | C1-C2-O4-C5 174°; C2-O4-C5-C6 -71°; O4-C5-C6-O7 -8°; O4-C5-C8-C9 -134°; C8-C9-C10-C11 122° | 0.96 |
| 5 | C1-C2-O4-C5 174°; C2-O4-C5-C6 -71°; O4-C5-C6-O7 -9°; O4-C5-C8-C9 -133°; C8-C9-C10-C11 -123° | 1.04 |

-----

## Isomers of C6H9NO2 (calculated, isolated molecules, 298.15 K, machine-learned potential, ±1.7 kJ/mol)

isomer	ΔH relative to the lowest isomer listed (kJ/mol)
CC(C)c1coc(O)n1	0.0
CCc1coc(CO)n1	29.2
CC(C)c1nc(O)co1	10.9
CCc1coc(OC)n1	47.4
>>>
In this example, we will use "igraph" to analyze global network propety. "igraph" are the very popular and useful package and you can analyze your own network by this.
And py2cytoscape can convert their own network to igraph object. So, first, we have to convert cytoscape network object to igraph object.
In [55]:
# covert cytoscape network object to igraph object
import igraph as ig
import py2cytoscape.util.util_igraph as util_ig
# convert cytoscape object to igraph object
g = util_ig.to_igraph(network.to_json())
Calculates the density of the graph.
Further information : http://igraph.org/python/doc/igraph.GraphBase-class.html#density
In [57]:
density = g.density()
There are three methods to calculate the transitivity in igraph. In the following methods, we will use "transitivity_undirected" method.
Calculates the average of the vertex transitivities of the graph.
Calculates the local transitivity (clustering coefficient) of the given vertices in the graph.
Calculates the global transitivity (clustering coefficient) of the graph.
In [58]:
transitivity = g.transitivity_undirected()
Finds the community structure of the graph according to the algorithm of Clauset et al based on the greedy optimization of modularity. http://igraph.org/python/doc/igraph.GraphBase-class.html#community_fastgreedy
In [72]:
# If you want to use this method, you have to use the non-multiple-edges graph object.
(simulation data from elsewhere)
Conformers, computed (isolated molecules, atoms numbered as in the SMILES, hydrogens last, from a machine-learned potential, ±0.4 kJ/mol)

O=C=C(C=O)CC=O:

conformer	shape	relative energy (kJ/mol)
1	C2-C3-C4-O5 180°; C2-C3-C6-C7 0°; C3-C6-C7-O8 0°	0.00
2	C2-C3-C4-O5 177°; C2-C3-C6-C7 -86°; C3-C6-C7-O8 14°	12.10
3	C2-C3-C4-O5 -179°; C2-C3-C6-C7 97°; C3-C6-C7-O8 -132°	13.86
4	C2-C3-C4-O5 -1°; C2-C3-C6-C7 -115°; C3-C6-C7-O8 -3°	24.30

O=C=C(C=O)Cc1ccc(Cl)cc1:

conformer	shape	relative energy (kJ/mol)
1	C2-C3-C4-O5 180°; C2-C3-C6-C7 -93°; C3-C6-C7-C8 96°	0.00
2	C2-C3-C4-O5 -180°; C2-C3-C6-C7 -1°; C3-C6-C7-C8 -89°	0.64
3	C2-C3-C4-O5 0°; C2-C3-C6-C7 -115°; C3-C6-C7-C8 -140°	12.04
4	C2-C3-C4-O5 0°; C2-C3-C6-C7 -65°; C3-C6-C7-C8 139°	13.54

O=C=C(CBr)CC(=O)O:

conformer	shape	relative energy (kJ/mol)
1	C2-C3-C4-Br5 -111°; C2-C3-C6-C7 -118°; C3-C6-C7-O8 -3°; C6-C7-O9-H14 179°	0.00
2	C2-C3-C4-Br5 107°; C2-C3-C6-C7 -66°; C3-C6-C7-O8 31°; C6-C7-O9-H14 -177°	7.76
3	C2-C3-C4-Br5 12°; C2-C3-C6-C7 114°; C3-C6-C7-O8 4°; C6-C7-O9-H14 -179°	13.69
4	C2-C3-C4-Br5 109°; C2-C3-C6-C7 -61°; C3-C6-C7-O8 130°; C6-C7-O9-H14 0°	20.83
#community_fastgreedy = g.community_fastgreedy()
Calculates the closeness centralities of given vertices in a graph.
In [75]:
closeness = g.closeness()
# Show 10 results of node closeness
In [74]:
indegree = g.indegree()
outdegree = g.outdegree()
# Show 10 results of node degree
Calculates the Google PageRank values of a graph. http://igraph.org/python/doc/igraph.Graph-class.html#pagerank
In [73]:
pagerank = g.pagerank()
# Show 10 results of node degree
-- numbers from a calculation --
+++
Calculated conformers (gas phase, atoms numbered as in the SMILES, hydrogens last, ±0.4 kJ/mol):

c1ccc(O[C@@H]2CC[C@H](c3cccs3)CC2)cc1

conformer	shape	ΔE (kJ/mol)
1	C3-C4-O5-C6 -171°; C4-O5-C6-C7 -166°; C8-C9-C10-C11 123°; O5 on C6 axial; C10 on C9 equatorial	0.00
2	C3-C4-O5-C6 8°; C4-O5-C6-C7 -165°; C8-C9-C10-C11 -74°; O5 on C6 axial; C10 on C9 equatorial	1.74
3	C3-C4-O5-C6 3°; C4-O5-C6-C7 -162°; C8-C9-C10-C11 -65°; O5 on C6 axial; C10 on C9 equatorial	1.82

c1ccc(O[C@@H]2CC[C@@H](c3cccs3)CC2)cc1

conformer	shape	ΔE (kJ/mol)
1	C3-C4-O5-C6 3°; C4-O5-C6-C7 -161°; C8-C9-C10-C11 -117°; O5 on C6 equatorial; C10 on C9 equatorial	0.00
2	C3-C4-O5-C6 -4°; C4-O5-C6-C7 -77°; C8-C9-C10-C11 57°; O5 on C6 equatorial; C10 on C9 equatorial	2.39
3	C3-C4-O5-C6 92°; C4-O5-C6-C7 64°; C8-C9-C10-C11 -112°; O5 on C6 equatorial; C10 on C9 equatorial	14.70

c1coc([C@@H]2CC[C@H](C3CC3)CC2)c1

conformer	shape	ΔE (kJ/mol)
1	O3-C4-C5-C6 -62°; C7-C8-C9-C10 82°; C4 on C5 equatorial; C9 on C8 axial	0.00
2	O3-C4-C5-C6 -175°; C7-C8-C9-C10 0°; C4 on C5 equatorial; C9 on C8 axial	12.78
3	O3-C4-C5-C6 64°; C7-C8-C9-C10 -50°; C4 on C5 equatorial; C9 on C8 axial	16.99
4	O3-C4-C5-C6 60°; C7-C8-C9-C10 82°	20.99
+++
Finds the community structure of the graph according to the algorithm of Clauset et al based on the greedy optimization of modularity. http://igraph.org/python/doc/igraph.GraphBase-class.html#community_fastgreedy
In [ ]:
# If you want to use this method, you have to use the non-multiple-edges graph object.
#community_fastgreedy = g.community_fastgreedy()
Calculates or estimates the edge betweennesses in a graph. http://igraph.org/python/doc/igraph.GraphBase-class.html#edge_betweenness
In [68]:
edge_betweenness = g.edge_betweenness()
Community structure detection based on the betweenness of the edges in the network. http://igraph.org/python/doc/igraph.GraphBase-class.html#community_edge_betweenness
In [70]:
community_edge_betweenness_detection = g.community_edge_betweenness()